The story takes place in Wonderland. It’s a colorful world full of stuff you can’t even imagine. It is inhabited by many strange creatures. The land is laid out like a huge chessboard. The time period is in the early 1900’s.
Alice- The 7 year old protagonist of the story. Alice is polite,well raised, and interested in others. She sometimes makes the wrong remarks and upsets the creatures of Wonderland. She has blonde hair that shines and a blue and white dress. Caterpillar- He is rather strict and not very polite or friendly but he does help Alice throughout the book. He is a big, blue caterpillar with a lot of legs.
(a data listing from elsewhere)
Relaxed crystal structure (calculated, ±3 kJ/mol per atom)

Fe6OF11
Space group Cm (No. 8), 36 atoms in the conventional cell
Cell: a = 6.579 Å, b = 6.646 Å, c = 9.712 Å, β = 90.27 °
Fe ×2 at 0.5094 0.5000 0.3406; neighbours 5 F at 2.00–2.24 Å, 1 O at 2.02 Å
Fe ×2 at 0.5147 0.5000 0.6538; neighbours 1 O at 1.80 Å, 5 F at 1.97–2.11 Å
Fe ×2 at 0.5013 0.5000 0.9979; neighbours 6 F at 1.99–2.13 Å
Fe ×2 at 0.9783 0.5000 0.5013; neighbours 1 O at 1.92 Å, 5 F at 2.04–2.15 Å
Fe ×2 at 0.0041 0.5000 0.1678; neighbours 6 F at 1.99–2.13 Å
Fe ×2 at 0.0058 0.5000 0.8324; neighbours 6 F at 2.01–2.08 Å
O ×2 at 0.6876 0.5000 0.5108; neighbours 3 Fe at 1.80–2.02 Å
F ×2 at 0.6971 0.5000 0.8236; neighbours 3 Fe at 2.03–2.13 Å
F ×2 at 0.7016 0.5000 0.1649; neighbours 3 Fe at 1.99–2.13 Å
F ×4 at 0.9989 0.6996 0.3328; neighbours 3 Fe at 2.00–2.11 Å
F ×4 at 0.9954 0.7053 0.6723; neighbours 3 Fe at 1.97–2.15 Å
F ×4 at 0.0035 0.7000 0.9970; neighbours 3 Fe at 1.99–2.13 Å
F ×2 at 0.2877 0.5000 0.5147; neighbours 3 Fe at 2.01–2.24 Å
F ×2 at 0.3063 0.5000 0.1669; neighbours 3 Fe at 1.99–2.15 Å
F ×2 at 0.3104 0.5000 0.8211; neighbours 3 Fe at 2.01–2.12 Å
Volume 212.3 Å³ per formula unit, formation energy -4137 kJ/mol

Relaxed crystal structure (±0.05 eV per atom)

### SmNiC2
Space group Amm2 (No. 38), 8 atoms in the conventional cell
Cell: a = 3.679 Å, b = 4.519 Å, c = 6.060 Å
Sm ×2 at 0.5000 0.0000 0.9996; neighbours 8 C at 2.68–2.70 Å, 6 Ni at 2.99 Å, 8 Sm at 3.68–4.52 Å
Ni ×2 at 0.0000 0.0000 0.6113; neighbours 4 C at 1.96–1.99 Å, 6 Sm at 2.99 Å
C ×4 at 0.0000 0.8494 0.3020; neighbours 1 C at 1.36 Å, 2 Ni at 1.96–1.99 Å, 4 Sm at 2.68–2.70 Å
Volume 50.4 Å³ per formula unit, formation energy -1.53 eV per formula unit
Cheshire Cat- He constantly grins and can disappear. He sometimes leaves a grin behind. He has a big smile and a purple striped body. Mad Hatter- He occasionally is very rude and provokes Alice during the tea party. When he is called upon the Queen, he is very nervous and frightened. He always wore a top hat with a price tag on it.
Queen of Hearts- She rules over Wonderland. She is violent, demanding, and has a lack of patience. She wears a red and black heart printed dress. White Rabbit- He is nervous and is always in a hurry. However, he is confident enough about himself to contradict the King of Hearts. He wears a coat with a big stopwatch clock.
Alice gets stuck in Wonderland and undergoes changes while entrenched in the strange world. She hasn’t found out a way to get back to her normal world.
Alice realizes that Wonderland is a sham and knocks over the Card Court, causing her to wake up and dispel the dream of Wonderland.
I think it is a good book for all ages. It has a lot of descriptive words. There’s a lot of action and excitement. My favorite part is when Alice meets the Cheshire Cat and the Mad Hatter.
Lewis Carroll had 7 sisters. He gained a place at Oxford in Lewis died on January 14 th, 1898 His family moved to Yorkshire when he was 12. His real name is Charles Lutwidge Dodgson. “Lewis Carroll” is just a pen name.
What would happen if Alice never found away home? What is the last thing you see before the Cheshire Cat fades away? What piece of clothing does Alice fasten for the White Queen? If the Queen got a hold of Alice, what do you think she would do to her? If the White Rabbit never met Alice, would he still act nervous and shaky?
Alice is sitting outside and spots a white rabbit. He was staring at his watch saying “Oh dear, oh dear! I'm going to be late!” Then he plopped down a rabbit hole. Alice, being the curious girl she is, followed the rabbit down the hole. She found herself lost in a land with many wonders. As much as Alice thought it interesting and trying to get along with them, she wondered when she would return home to her normal life or if she ever would. Right before she was going to be beheaded by the Queen, she suddenly wakes up from the marvelous dream she had of Wonderland.